+31 The older you get, the more you realize how manipulated popular opinion is. amirite?

by Anonymous 1 week ago

Well, now that the entire US population is female at conception you'd think some of these morons would want to reverse course - but nooooooo, we need to keep our policy because liberals cry (or something, idk...I'm tired).

by Ok-Potential 1 week ago

I mean, I'm liberal, and I cried yesterday, but that's because I stubbed my pinky toe really hard on the edge of my desk.

by rebert 1 week ago

Only communists stub their toes!

by Ok-Potential 1 week ago

I disagree. The overwhelmingly vast majority of people don't care about you at all. But we all view the world through the lens of our beliefs and experiences. Folk tend to find just what they seek.

by Anonymous 1 week ago

Trans people aren't real. They are not special. They do not exist. Terry crews in a dress with his massive dong, is not a woman. Simply because they feel like they are. Its pure fantasy. An ideology injected into a captured society, to boil frogs and normalise behaviours, of all those people that set up sex clinics and sex offenders that run off to israel. Its also very effective at continued social distraction from the bankers and government. While they strip the country bare. Your experiences are not valid. You are nothing more than an overly sensitive child, following trends. Pushed by jews.

by Anonymous 1 week ago

Exhibit A.

by rebert 1 week ago

You're literally just explaining human nature. We haven't "evolved" out of taking the path of least resistance. In this case, it's much easier to vilify or dehumanize people you disagree with instead of working towards common ground. It's one of our worst traits as a species but also probably allowed us to survive as long as we have.

by Anonymous 1 week ago

I don't think all the people I disagree with are evil. I think a small number are, many lack the critical thinking skills to parse the propaganda coming from those people, and most people are smart enough to know something is wrong but don't have the resources and information to make correct decisions. Its the age old system of the hardcore, the diehards, the grifters, and the useful idiots

by donnellyjoseph 1 week ago

Next comes simulation data. The piece continues afterwards.
=====
Crystal structures (calculated, from a machine-learned potential, ±5 kJ/mol per atom)

Dy3InC
Space group Pm-3m (No. 221), 5 atoms in the conventional cell
Cell: a = 4.870 Å
Dy ×3 at 0.0000 0.5000 0.0000; neighbours 2 C at 2.43 Å, 4 In at 3.44 Å, 8 Dy at 3.44 Å
In ×1 at 0.5000 0.5000 0.5000; neighbours 12 Dy at 3.44 Å
C ×1 at 0.0000 0.0000 0.0000; neighbours 6 Dy at 2.43 Å
Volume 115.5 Å³ per formula unit, formation energy -316 kJ/mol
Same arrangement of atoms: Pt3SnC, Fe3SnC, Mn3AlN, Co3SnC

---

La3DyC8
Space group P4/mmm (No. 123), 12 atoms in the conventional cell
Cell: a = 3.863 Å, c = 12.931 Å
La ×2 at 0.5000 0.5000 0.7508; neighbours 10 C at 2.58–2.83 Å, 8 La at 3.86–4.24 Å, 4 Dy at 4.22 Å
La ×1 at 0.0000 0.0000 0.5000; neighbours 10 C at 2.69–2.81 Å, 12 La at 3.86–4.24 Å
Dy ×1 at 0.0000 0.0000 0.0000; neighbours 10 C at 2.48–2.81 Å, 4 Dy at 3.86 Å, 8 La at 4.22 Å
C ×2 at 0.0000 0.0000 0.8080; neighbours 1 C at 1.29 Å, 1 Dy at 2.48 Å, 4 La at 2.83 Å
C ×2 at 0.5000 0.5000 0.5498; neighbours 1 C at 1.29 Å, 5 La at 2.60–2.81 Å
C ×2 at 0.0000 0.0000 0.2921; neighbours 1 C at 1.29 Å, 5 La at 2.69–2.79 Å
C ×2 at 0.5000 0.5000 0.0497; neighbours 1 C at 1.28 Å, 1 La at 2.58 Å, 4 Dy at 2.81 Å
Volume 192.9 Å³ per formula unit, formation energy -327 kJ/mol
Same arrangement of atoms: Ce3NdC8

---

Li2DyCPO7
Space group P2_1/m (No. 11), 24 atoms in the conventional cell
Cell: a = 4.667 Å, b = 6.585 Å, c = 9.545 Å, β = 98.30 °
Li ×4 at 0.7062 0.0022 0.3389; neighbours 4 O at 1.94–2.14 Å
Dy ×2 at 0.2360 0.2500 0.1266; neighbours 7 O at 2.22–2.53 Å
P ×2 at 0.2591 0.7500 0.1140; neighbours 4 O at 1.52–1.55 Å
C ×2 at 0.2184 0.2500 0.4231; neighbours 3 O at 1.26–1.31 Å
O ×2 at 0.8153 0.7500 0.4478; neighbours 1 C at 1.26 Å, 2 Li at 1.99 Å
O ×2 at 0.4685 0.2500 0.3822; neighbours 1 C at 1.28 Å, 2 Li at 2.05 Å, 1 Dy at 2.52 Å
O ×2 at 0.9958 0.2500 0.3227; neighbours 1 C at 1.31 Å, 2 Li at 2.14 Å, 1 Dy at 2.32 Å
O ×4 at 0.3884 0.9396 0.1902; neighbours 1 P at 1.52 Å, 1 Li at 1.94 Å, 1 Dy at 2.22 Å
O ×2 at 0.6954 0.2500 0.0440; neighbours 1 P at 1.55 Å, 2 Dy at 2.39–2.53 Å
O ×2 at 0.9278 0.7500 0.1060; neighbours 1 P at 1.54 Å, 1 Dy at 2.24 Å
Volume 145.1 Å³ per formula unit, formation energy -3067 kJ/mol

---

Dy12Mn5C15
Space group P-62m (No. 189), 32 atoms in the conventional cell
Cell: a = 10.416 Å, c = 5.008 Å
Dy ×6 at 0.2695 0.4561 0.0000; neighbours 6 C at 2.34–2.80 Å, 4 Mn at 3.01–4.27 Å, 9 Dy at 3.37–3.71 Å
Dy ×3 at 0.4299 0.0000 0.5000; neighbours 8 C at 2.52–2.73 Å, 4 Mn at 3.09–3.84 Å, 11 Dy at 3.67–3.88 Å
Dy ×3 at 0.7943 0.0000 0.5000; neighbours 4 C at 2.50 Å, 4 Mn at 3.16 Å, 9 Dy at 3.43–3.88 Å
Mn ×3 at 0.1509 0.0000 0.0000; neighbours 3 C at 1.82–1.93 Å, 2 Mn at 2.72 Å, 10 Dy at 3.01–4.27 Å
Mn ×2 at 0.3333 0.6667 0.5000; neighbours 3 C at 1.79 Å, 9 Dy at 3.09–3.17 Å
C ×6 at 0.2803 0.4747 0.5000; neighbours 1 Mn at 1.79 Å, 5 Dy at 2.50–2.72 Å
C ×3 at 0.3255 0.0000 0.0000; neighbours 1 C at 1.35 Å, 1 Mn at 1.82 Å, 4 Dy at 2.43–2.73 Å
C ×3 at 0.4550 0.0000 0.0000; neighbours 1 C at 1.35 Å, 6 Dy at 2.52–2.80 Å
C ×3 at 0.7938 0.0000 0.0000; neighbours 2 Mn at 1.93 Å, 4 Dy at 2.34–2.50 Å
Volume 470.6 Å³ per formula unit, formation energy -1353 kJ/mol
Same arrangement of atoms: Sm12Mn5C15, Ho12Mn5C15, Lu12Mn5C15

* * *

Ag3AsO4 polymorphs (computed, ±1.2 kcal/mol)

a) P-43n, 114.0 Å³ per formula unit, energy above the lowest 0.0 kcal/mol
   Ag: 4 O at 2.36 Å
   As: 4 O at 1.69 Å
   O: 1 As at 1.69 Å, 3 Ag at 2.36 Å
=====
-- end --

I agree from secular position, that's why I'm an anarchist and a communist

by donnellyjoseph 1 week ago

Not unlike being antigravity.

by Anonymous 1 week ago

We live at a time where people are being herded into echo chambers and constantly manipulated by social media algorithms. The more information people consume from social media the less informed they are, and the less rational they are.

by Leading_Ruin_5116 1 week ago

Not herded. They seek them out. Where never is a heard a discouraging word and the skies are not cloudy all day.

by Anonymous 1 week ago

Is the popular opinion being manipulated an unpopular opinion? 🤔

by Patient_Radish_8630 1 week ago

The notion that a popular opinion being manipulated is an unpopular opinion is a popular opinion. Great idk what each word means now

by Gloverquentin 1 week ago

Yeah, because we all have popular opinions we say "yeah, that's a good one and I produced it on my own" but the deeper we think about it the more we realize it is not even our opinion at all. But we are also afraid of the realization so we just don't do it and pretend we already did.

by Free-Minute 1 week ago

If our education system wasn't such a joke and people in the media and government were more dedicated to having an informed and open minded population instead of a misinformed and biased one, discussion would be better. It's shameful that I had to go to a YouTube video to learn about different types of propaganda instead of just the obvious ones and realized after watching it multiple propaganda types have been constantly used and I've fallen for some of it ever since Obama was in office.

by Audrey66 1 week ago

OMG yes. People think the media is bad, but so much misinformation comes from our friends. The last thing you want is medical advice from someone who says I have a friend, who's a doctor that said.

by Anonymous 1 week ago

I feel ive have seen the game being played enough to know how it's played and recognize the strategies being employed. Still can't wrap my head around the why sometimes but I'm still learning.

by Garretdietrich 1 week ago

I think we all just have different morals. What I'm surprised most by getting older is how much people lie.

by dudley19 1 week ago

If someonen harms me, what difference does it make if they're evil or just stupid? The more we reduce people to villains, the less we actually fix anything, and the same problems just keep coming back. Seems to me we have the opposite problem. Nothing gets done because of all this hand wringing.

by Low_Presentation4593 1 week ago

This isn't an unpopular opinion, this is just common sense and you aren't saying anything profound we haven't heard before

by Anonymous 1 week ago